How Color Affects Your Website
A great website design is so much more than just delivering content and making it look good. When visitors come to your site, they immediately produce a set of feelings about your website and your business. The type of feelings they produce, positive or negative, are entirely in your hands and should be taken into consideration when designing content.
You might think about the color of your website in terms of how they look together and whether they’re generally appealing, but color actually has a lot more to do with what your visitors think about your site and the actions they take, than you might realize. For instance, take a look at these statistics:
- 93% of consumers place color and appearance above other factors when making a buying decision.
- 85% of shoppers state color as the primary factor in their decision to buy a product.
- Brand recognition, which links directly to consumer confidence, is increased by 80% when the right colors are used.
Cited from: http://www.businessinsider.com/psych-101-for-your-website-the-color-factor-2011-7
In order to create A visually effective website that plays into the psychology of your visitors, you need to understand how different design elements and how we use them affect the mood, attitude and experience the visitor will have while browsing your website. These are the issues you’ll need to keep in mind if you want to create a visually engaging site that encourages visitors to return.
Choosing the right color palette for your site is essential to communicate your message, brand your product or service, and, if you are an online business, sell your products. Everyone has favorite colors, but how those colors are interpreted may vary from culture to culture. Color communicates far more than most people realize. Choosing wrong colors can be a disaster for your website.
Before selecting colors for your website, ask yourself the following questions:
- Who are your site’s potential visitors?
____________
## Relaxed crystal structures (computed, ±0.05 eV per atom)

SrC8N6
Space group P31m (No. 157), 45 atoms in the conventional cell
Cell: a = 14.149 Å, c = 3.994 Å
Sr ×1; neighbours 9 N at 2.63–2.85 Å
Sr ×2; neighbours 9 N at 2.59–2.82 Å
C ×3; neighbours 3 C at 1.40 Å
C ×3; neighbours 1 N at 1.16 Å, 1 C at 1.41 Å
C ×6; neighbours 1 N at 1.17 Å, 1 C at 1.40 Å
C ×3; neighbours 3 C at 1.39 Å
C ×3; neighbours 1 N at 1.17 Å, 1 C at 1.39 Å
C ×6; neighbours 1 N at 1.16 Å, 1 C at 1.40 Å
N ×3; neighbours 1 C at 1.16 Å, 1 Sr at 2.85 Å
N ×6; neighbours 1 C at 1.17 Å, 2 Sr at 2.78–2.82 Å
N ×3; neighbours 1 C at 1.17 Å, 2 Sr at 2.63–2.73 Å
N ×6; neighbours 1 C at 1.16 Å, 1 Sr at 2.59 Å
Volume 230.8 Å³ per formula unit, formation energy 1.82 eV per formula unit
Same arrangement of atoms: BaC8N6

---

Zr4Ni2Al
Space group R3m (No. 160), 84 atoms in the conventional cell
Cell: a = 8.822 Å, c = 22.632 Å
Zr ×9; neighbours 4 Ni at 2.44–2.70 Å, 2 Al at 2.67–2.75 Å, 8 Zr at 3.09–4.21 Å
Zr ×9; neighbours 6 Ni at 2.78–3.34 Å, 9 Zr at 3.06–3.54 Å
Zr ×9; neighbours 2 Al at 2.98–3.09 Å, 4 Ni at 3.11–3.41 Å, 10 Zr at 3.17–3.43 Å
Zr ×9; neighbours 2 Al at 3.02 Å, 10 Zr at 3.13–3.54 Å, 4 Ni at 3.20–3.42 Å
Zr ×9; neighbours 4 Ni at 2.53–3.05 Å, 2 Al at 2.77 Å, 8 Zr at 3.04–3.74 Å
Zr ×3; neighbours 3 Ni at 2.75 Å, 9 Zr at 3.04–3.30 Å
Al ×9; neighbours 3 Ni at 2.53–2.68 Å, 6 Zr at 2.75–3.02 Å, 2 Al at 2.82 Å
Al ×3; neighbours 3 Ni at 2.58 Å, 6 Zr at 2.67–3.09 Å
Ni ×9; neighbours 8 Zr at 2.44–3.42 Å, 3 Ni at 2.50–2.62 Å
Ni ×3; neighbours 3 Al at 2.53 Å, 9 Zr at 2.78–3.26 Å
Ni ×9; neighbours 3 Al at 2.58–2.68 Å, 9 Zr at 2.70–3.41 Å
Ni ×3; neighbours 9 Zr at 2.44–3.34 Å, 3 Ni at 2.50 Å
Volume 127.1 Å³ per formula unit, formation energy -1.96 eV per formula unit

---

Ru2C2N8Cl3O5
Space group P1 (No. 1), 40 atoms in the conventional cell
Cell: a = 6.757 Å, b = 7.309 Å, c = 15.118 Å, α = 89.98 °, β = 78.62 °, γ = 89.82 °
Ru ×1; neighbours 3 N at 1.62–2.37 Å, 1 O at 1.89 Å, 2 Cl at 2.28–2.95 Å
Ru ×1; neighbours 3 N at 1.62–2.19 Å, 1 O at 1.95 Å, 1 Cl at 3.09 Å
Ru ×1; neighbours 3 N at 1.62–2.37 Å, 1 O at 1.89 Å, 2 Cl at 2.28–2.95 Å
Ru ×1; neighbours 3 N at 1.62–2.19 Å, 1 O at 1.95 Å, 1 Cl at 3.09 Å
C ×1; neighbours 2 O at 1.16 Å
C ×1; neighbours 2 O at 1.16 Å
C ×1; neighbours 2 O at 1.16 Å
C ×1; neighbours 2 O at 1.16 Å
N ×1; neighbours 1 N at 1.10 Å, 1 Ru at 2.37 Å
N ×1; neighbours 1 N at 1.10 Å, 1 Ru at 2.19 Å
N ×1; neighbours 1 N at 1.10 Å, 1 Ru at 2.37 Å
N ×1; neighbours 1 N at 1.10 Å, 1 Ru at 2.19 Å
N ×1; neighbours 1 N at 1.10 Å
N ×1; neighbours 1 N at 1.10 Å
N ×1; neighbours 1 N at 1.10 Å
N ×1; neighbours 1 N at 1.10 Å
N ×1; neighbours 1 Ru at 1.62 Å
N ×1; neighbours 1 Ru at 1.62 Å
N ×1; neighbours 1 Ru at 1.62 Å
N ×1; neighbours 1 Ru at 1.62 Å
N ×1; neighbours 1 Cl at 1.69 Å, 1 Ru at 1.94 Å
N ×1; neighbours 1 Cl at 1.68 Å, 1 Ru at 1.81 Å
N ×1; neighbours 1 Cl at 1.69 Å, 1 Ru at 1.94 Å
N ×1; neighbours 1 Cl at 1.68 Å, 1 Ru at 1.81 Å
Cl ×1; neighbours 1 Ru at 2.28 Å
Cl ×1; neighbours 1 Ru at 2.28 Å
Cl ×1; neighbours 1 N at 1.69 Å, 1 Ru at 2.95 Å
Cl ×1; neighbours 1 N at 1.68 Å, 1 Ru at 3.09 Å
Cl ×1; neighbours 1 N at 1.69 Å, 1 Ru at 2.95 Å
Cl ×1; neighbours 1 N at 1.68 Å, 1 Ru at 3.09 Å
O ×1; neighbours 2 Ru at 1.89–1.95 Å
O ×1; neighbours 2 Ru at 1.89–1.95 Å
O ×1; neighbours 1 C at 1.17 Å
O ×1; neighbours 1 C at 1.16 Å
O ×1; neighbours 1 C at 1.17 Å
O ×1; neighbours 1 C at 1.16 Å
O ×1; neighbours 1 C at 1.16 Å
O ×1; neighbours 1 C at 1.16 Å
____________
- What are your products or services?
- What are your site’s key objectives?
Your visitor demographics can also make a difference in how colors are perceived. Young people are drawn more to saturated colors than adults, who may find them garish or offensive. Strong color contrasts can also drive older visitors away. While young people may respond positively to new color trends, these fashionable colors can be overused and go out of style as quickly as they appear. Text and background color choices also affect readability, which can be an issue for older visitors and those with visual impairments.
It’s important to know what specific colors mean to people. It’s been shown that certain colors invoke specific feelings in most people, here’s a general of list what colors can mean and convey to your visitors:
Yellow: Youthful and optimistic. Use it to grab attention. Usually not good as a background or primary site color.
Red: Energy. Creates urgency and increases heart rate. Good for appealing to impulse shoppers.
Blue: Creates feelings of trust and security. This is why many banks use it in their logos or marketing. Navy or dark blue is used to market to the budget-conscious.
Green: Gives the impression of wealth. Relaxing and easy-going. Teal can be used to appeal to people on a budget.
Orange: Aggressive and excitement. Good for calls to action and impulse buying.
Pink: Feminine and romantic. Used to market to women and girls and traditional buyers.
Black: Powerful and sleek. Use it to market luxury products and appeal to impulse buyers.
Purple: Soothing and calming. Often used to market anti-aging products.
Many studies have found that what your website visitors see when they come to your site, from overall design to the colors used, really does make an impact on whether they buy from you. It’s a common mistake to use a color because you happen to like it or to “dress-up” your site without any thought to your site’s objectives. Here are several mistakes commonly made in selecting website colors:
Mistake #1: Colors that are selected conflict with your brand, service or products.
If you have a well-known brand like Coke, you can use bold colors like ‘Coca-Cola red’ as much as you want without concern. However, very few companies are in the unique position where the brand name is more powerful than their brand color. Less well-known businesses should carefully consider the colors they choose for their logos and website.
Certain colors work well with specific types of businesses. For example, warm colors, such as reds, yellows, and oranges, can work well for food sites and restaurants that offer spicy fare.
Colors in the warm range can also be effective in selling products associated with sun, passion or sensuality.
Creams, whites and dark brown colors can be used successfully on websites that sell chocolate products.
Cool colors, such as blues and greens, complement outdoor products, airlines, medical services, law firms and intellectual content. These colors can reflect trust or a relaxed attitude. As one study has noted, “… the color blue has a relaxing effect on the nervous system, and has shown to increase productivity when used as a background color. However, don’t use blue in your color scheme if your product is food-related, as blue is a natural appetite suppressant.”
Mistake #2: Your web site uses saturated background colors that fight with your site’s content and make it difficult to read and navigate.
If your site uses product pictures or headlines with important messages, you should always chose a desaturated background so the images will ‘pop’ or ‘stand out’ on the page.
A saturated background will dominate your page, causing both the content and images to be lost. Not only will your content be hard to read, your pictures will lose their effectiveness and your site will be difficult to navigate.
The colors of your product pictures and key messages should always be more highly saturated than your background colors. Keep in mind that graphics and areas on your site with the most saturated colors will attract the visitor’s eye first.
For example, black and white text appears differently on saturated versus desaturated color backgrounds. White text has more ‘pop’ on a saturated background while black text is more readable on a desaturated background. White text on a desaturated background ‘shouts’ less, as well.
Mistake #3: Your website uses too many colors.
Color harmony is the most important criteria when selecting colors. We recommend selecting a moderate number of colors. Four or five colors at most (plus black and white). Too many colors create disorder and can distract the user. You should also take into consideration the shade of the colors you choose. They should complement each other or even be from the same family to have the smoothest viewing experience.
Access free color palettes at: http://www.color-hex.com/color-palettes/
The internet is a colorful place, and there is a lot that can be accomplished by using color in the right way, at the right time, with the right audience, and for the right purpose. So, now that you’re aware of how color can affect the success of your website, what do you do about it? Here’s some tips on how should you go about implementing these ideas:
- Test several colors. Despite what some may say, there is no right color for conversion text or a button. Try a green, purple, or yellow button. Explore the advantages of a black background scheme vs. a white background. Find out which works best for your audience and with your product.
- Don’t just leave color choice up to your designer. Color is a conversion issue, not just an “Oh, it looks good” issue. Color aesthetics is not everything. Color conversion effects are important! You should be heavily involved in the color selection of your landing pages in order to improve your conversions.
- Avoid color overload. We’ve just finished telling you how important and awesome color is. Now, you’re going to go out and color something. But don’t go overboard. Reign in your color enthusiasm with a whole lot of white. Too many colors can create a sense of confusion.
## Reactions of solids, 0 K (calculated, machine-learned potential)

Y2S3 + 2 LaF3 -> 2 YF3 + La2S3   -11 ± 7 kcal/mol
Rb2Te + BeI2 -> 2 RbI + BeTe   -54 ± 4 kcal/mol
3 Cs2S + 2 LuBr3 -> 6 CsBr + Lu2S3   -217 ± 9 kcal/mol
3 CdCl2 + 2 NdBr3 -> 3 CdBr2 + 2 NdCl3   -30 ± 3 kcal/mol
2 AgCl + MgO -> Ag2O + MgCl2   43 ± 2 kcal/mol
Na2Se + BeI2 -> 2 NaI + BeSe   -49 ± 4 kcal/mol
Al2Te3 + 2 GdCl3 -> 2 AlCl3 + Gd2Te3   22 ± 9 kcal/mol
MgS + ZnO -> MgO + ZnS   -28 ± 2 kcal/mol
3 K2S + 2 YBr3 -> 6 KBr + Y2S3   -177 ± 9 kcal/mol
MgS + CdF2 -> MgF2 + CdS   -57 ± 3 kcal/mol

-----

Crystal structures (computed, machine-learned potential, ±5 kJ/mol per atom)

### Na3TaS4
Space group Fdd2 (No. 43), 256 atoms in the conventional cell
Cell: a = 26.954 Å, b = 28.314 Å, c = 7.868 Å
Na ×8 at 0.2500 0.2500 0.6723; neighbours 6 S at 2.84–3.25 Å
Na ×8 at 0.2500 0.2500 0.1890; neighbours 6 S at 2.86–3.26 Å
Na ×16 at 0.2527 0.0035 0.1998; neighbours 6 S at 2.79–3.12 Å
Na ×16 at 0.3707 0.2779 0.9090; neighbours 6 S at 2.80–2.94 Å
Na ×16 at 0.3440 0.1070 0.5595; neighbours 6 S at 2.89–3.21 Å
Na ×16 at 0.2240 0.1269 0.4158; neighbours 6 S at 2.81–2.97 Å
Na ×16 at 0.1392 0.0932 0.8481; neighbours 6 S at 2.91–3.39 Å
Ta ×16 at 0.3768 0.4933 0.2304; neighbours 4 S at 2.27 Å
Ta ×16 at 0.2603 0.1354 0.9852; neighbours 4 S at 2.26–2.28 Å
S ×16 at 0.3335 0.0009 0.4831; neighbours 1 Ta at 2.28 Å, 5 Na at 2.89–3.12 Å
S ×16 at 0.4040 0.0645 0.8276; neighbours 1 Ta at 2.28 Å, 5 Na at 2.82–3.39 Å
S ×16 at 0.3252 0.4633 0.4316; neighbours 1 Ta at 2.27 Å, 4 Na at 2.88–3.09 Å
S ×16 at 0.4437 0.4462 0.1873; neighbours 1 Ta at 2.27 Å, 4 Na at 2.84–2.97 Å
S ×16 at 0.2500 0.0943 0.7415; neighbours 1 Ta at 2.26 Å, 4 Na at 2.79–3.10 Å
S ×16 at 0.3003 0.0915 0.1844; neighbours 1 Ta at 2.27 Å, 5 Na at 2.80–3.21 Å
S ×16 at 0.1852 0.1563 0.0960; neighbours 1 Ta at 2.28 Å, 5 Na at 2.81–3.26 Å
S ×16 at 0.3050 0.2013 0.9323; neighbours 1 Ta at 2.26 Å, 4 Na at 2.81–2.91 Å
Volume 187.6 Å³ per formula unit, formation energy -1008 kJ/mol

---

### Sr2ErTaO6
Space group P2_1/c (No. 14), 20 atoms in the conventional cell
Cell: a = 5.777 Å, b = 5.844 Å, c = 10.014 Å, β = 125.07 °
Sr ×4 at 0.7573 0.5353 0.2497; neighbours 10 O at 2.50–3.32 Å
Er ×2 at 0.5000 0.0000 0.0000; neighbours 6 O at 2.22 Å
Ta ×2 at 0.0000 0.0000 0.5000; neighbours 6 O at 1.99 Å
O ×4 at 0.6855 0.9773 0.2644; neighbours 1 Ta at 1.99 Å, 1 Er at 2.22 Å, 4 Sr at 2.50–3.32 Å
O ×4 at 0.1524 0.2750 0.4566; neighbours 1 Ta at 2.00 Å, 1 Er at 2.22 Å, 3 Sr at 2.53–2.90 Å
O ×4 at 0.2342 0.8017 0.4599; neighbours 1 Ta at 1.99 Å, 1 Er at 2.22 Å, 3 Sr at 2.53–2.90 Å
Volume 138.4 Å³ per formula unit, formation energy -3414 kJ/mol

---

### CdYb2Se4
Space group Fd-3m (No. 227), 56 atoms in the conventional cell, origin choice 2
Cell: a = 11.517 Å
Yb ×16 at 0.2500 0.2500 0.0000; neighbours 6 Se at 2.80 Å
Cd ×8 at 0.1250 0.6250 0.1250; neighbours 4 Se at 2.63 Å
Se ×32 at 0.9930 0.7570 0.9930; neighbours 1 Cd at 2.63 Å, 3 Yb at 2.80 Å
Volume 190.9 Å³ per formula unit, formation energy -1049 kJ/mol

---

### CoH15N6Cl2O2
Space group Pna2_1 (No. 33), 104 atoms in the conventional cell
Cell: a = 16.010 Å, b = 7.997 Å, c = 8.874 Å
Co ×4 at 0.6544 0.6292 0.0983; neighbours 3 H at 1.46–1.67 Å, 3 N at 1.89–2.02 Å, 1 O at 1.93 Å
H ×4 at 0.6947 0.2403 0.2894; neighbours 1 H at 0.74 Å
H ×4 at 0.8901 0.0662 0.1898; neighbours 1 N at 1.02 Å
H ×4 at 0.5440 0.1078 0.3666; neighbours 1 N at 1.01 Å
H ×4 at 0.7097 0.5623 0.2420; neighbours 1 Co at 1.64 Å
Using the right color in your website design is crucial and using the right color based on what your specific audience will respond to increases the likelihood of them doing what you want them to do. If you understand how color psychology works and which color fits your audience you’ll be one step closer to having a successful website that operates at an optimal level.
Contact the Art of Online Marketing today at 800-764-8528 for a consultation on your website and ways to improve your visitor’s experience and conversion rates!